Saturday, June 24, 2017

Get a Free tarot Reading Each Month with my Horoscope App

Get a Free Tarot Reading from me, each month when you download my Horoscope App.  When you purchase my Horoscope App you'll receive a Free Monthly Tarot Reading a value of 120.00. It's not just any tarot reading, these are my meanings of each tarot card so, it's like getting a reading from me personally with the tarot cards. Sign up now!

Happy Birthday #Cancer if you're born today

Happy Birthday #Cancer if you're born today or you are 3* Cancer Rising it's a dynamic year of changes that awaits you!  The cardinal Grand square pulls you in different directions at different times.  Sometimes the focus is on you, sometimes on family and property matters, then your career and where you see yourself in 5 years and each one of these areas of your life is serious business.  The might planet Pluto dominates your relationship and marriage zone so you really have to hold your own against others who seem to be stronger, wealthier and more powerfully than you.  You'll alos need to know when to fight, argue and get into it with others and when to walk away.  Smart crabs will shimmy side to side and easily out maneuver their adversaries and competitors by playing innocent.  The Fall could bring a massive heart romance into your life! Let's find out more! 
Of course, this is general and your personal planets are not generic so consider a Birthday Consultation with me.  I also recommend the Birthday Report if you want to know more about your Solar Return! Click here for more.
Visit for more Horoscopes, sign up for my Horoscope Newsletter Book your Consultation with me using my Online Scheduling App at

#Astrology, #Horoscope, #DailyHoroscopes, #Aries, #Taurus, #Gemini, #Cancer, #Leo, #Scorpio, #Sagittarius, #Capricorn, #FullMoon, #Ophiuchus, #Aquarius, #Eclipse, #Pisces, #FamousAstrologer, #CelebrityAstrologer, #sexstrology, #Borntoday, #Birthday

Today's planets and you!

[a data listing, not part of this article]
+++
# Proton affinities (calculated, gas phase, 298.15 K, from a machine-learned potential, ±0.6 kcal/mol)

## COC(O)(CC1CC1)P(C)C

ion formed	atom	proton affinity (kcal/mol)
COC(O)(CC1CC1)[PH+](C)C	P	231.7
C[OH+]C(O)(CC1CC1)P(C)C	O	205.5

## CC(=O)NC1CN(C(F)(F)F)CCO1

ion formed	atom	proton affinity (kcal/mol)
CC(=O)NC1C[NH+](C(F)(F)F)CCO1	N	217.9
CC(=[OH+])NC1CN(C(F)(F)F)CCO1	O	213.7
+++
-- end --

Today's planets and you! The New Moon which occurred last night starts a new cycle of feelings that are less inclined to take chances but more inclined towards security. Sit on what you have and hold! The New Moon in Cancer favors #Cancer and #Cancer rising, Leo could be far away from home and feeling the angst, #Virgo helps a friend or neighbor and is rewarded, #Libra feels alone then likes being alone, #Scorpio distant shores call to you, #Sagittarius overcomes an obstacle but spends too much, #Capricorn realizes they will always have someone who loves them but someone who criticizes them, #Aquarius needs to avoid drama, #Pisces could fall in love if they let down their guard, #Aries gets lots of attention today, #Taurus everyone listens to you, #Gemini is very touchy!
Visit for more Horoscopes, sign up for my Horoscope Newsletter Book your Consultation with me using my Online Scheduling App at
#Astrology, #Horoscope, #DailyHoroscopes, #Aries, #Taurus, #Gemini, #Cancer, #Leo, #Scorpio, #Sagittarius, #Capricorn, #FullMoon, #Ophiuchus, #Aquarius, #Eclipse, #Pisces, #FamousAstrologer, #CelebrityAstrologer, #sexstrology, #Borntoday, #Birthday